Sunday, January 6, 1985

Sheraton Washington-Arlington Room 8:00-10:20pm

In attendance were:

Kate Adams, Elinor Barrett,, Karen Bohrer, Elena Carvajal, Clarence Chisholm, Diane Cimbala, Cynthia Comer, Donna Cranmer, Anders Dahlgren, Larayne Dallas, Cathy Doyle, Alan Eddy, Mary Marcum Evans, Karin Ford, Elaine Franco, Joan Goodsell, Beth Hanson, Mary Hicks, David Jacka, Kathy Kaldenberg, Erlene Bishop Killeen, Charles Kratz, Melissa Lanning, Jeanette Larson, Ruth Magnussen, Beverly Martin, Betty McCartney, James Mouw, Kathleen M. Peiffer, Valerie Platz, Carol Rickert, Rebecca Taylor, Loretta Turnage, Bobbi Walters, Lynda Welborn, J. Linda Williams, Randy Wilson, Janice Woo.

President Kratz opened the meeting at 8:00pm. There being no Old Business to discuss at this time, the Affiliates Council reports were heard.

Elinor Barrett, AFFILIATES COUNCIL PRESIDENT, reviewed Affiliates Council activities, which she also listed on her report. She thanked her two Vice Presidents for their efforts this past 6 months.

Elaine Franco, AFFILIATES COUNCIL 1ST. VICE PRESIDENT, reported that she has established contacts in new states and states with struggling chapters. She cited the old Affiliates Council Guidelines, asking the Executive Board for input on it by April 1. Kratz directed the Executive hoard to comment on the Guidelines , suggesting revisions, changes, etc. by Franco's April 1 deadline.

Franco voiced her concern over the NEWSNOTES budget for 1985-86. She will need money for it, as her library won't absorb printing costs.

SECOND VICE PRESIDENT of the Affiliates Council Beverly Martin reported on her efforts as Suite Coordinator for the JMRT Hospitality Suite. She reviewed her written report, in which she described six options for Suite locations. The favored location was the Executive House, followed by the Inn of Chicago. Martin also expressed concern over the cost of the Exhibitor's Toast, questioning whether or not it should be an elaborate affair.

Discussion ensued regarding the cost, relative effort, value, etc. of an Exhibitor's Toast. Franco asked if we might cosponsor a Toast in order to make it worthwhile. Williams agreed that cosponsorship is effective at the state level. Barrett said she pressured Martin to do this Toast this year, as partial fulfillment of the long-range goals and objectives.


Killeen agreed that was a priority , but it was already fulfilled at the 1983 conference. Alternatives to a Toast were discussed, including ribbons, buttons, JMRT social tickets, plaques, etc. Kratz suggested we resume discussion of the suite site itself.

Cranmer moved that we use the Executive House. Dahlgren seconded the motion. In discussion, he cited the Executive House's good location. The suite will be rented for 4 nights. The motion carried unanimously.

Martin explained that suite hours would be noon to midnight, with the suite closing during Orientation and the Membership Meeting.

Pasted in at this point: numbers from a calculation
+++
# Relaxed crystal structures (computed, ±0.07 eV/atom)

Cu2Pb5H6CS3O21
Space group Pmn2_1 (No. 31), 76 atoms in the conventional cell
Cell: a = 19.956 Å, b = 7.081 Å, c = 6.549 Å
Cu ×4 at 0.2494 0.4905 0.1986
H ×4 at 0.3646 0.3354 0.2779
H ×4 at 0.1318 0.6292 0.1177
H ×4 at 0.2502 0.2435 0.4630
Pb ×2 at 0.0000 0.1019 0.0014
Pb ×4 at 0.1005 0.4129 0.4600
Pb ×4 at 0.1618 0.8869 0.4253
C ×2 at 0.0000 0.8420 0.4135
S ×4 at 0.1638 0.1239 0.9522
S ×2 at 0.0000 0.5640 0.9585
O ×4 at 0.3371 0.3688 0.1605
O ×4 at 0.1606 0.6041 0.2351
O ×4 at 0.2260 0.3623 0.4539
O ×4 at 0.0600 0.6848 0.9619
O ×2 at 0.0000 0.4382 0.7779
O ×2 at 0.0000 0.4351 0.1415
O ×4 at 0.2160 0.2704 0.9323
O ×4 at 0.1957 0.9451 0.0106
O ×4 at 0.1257 0.1050 0.7610
O ×4 at 0.1161 0.1791 0.1169
O ×4 at 0.0551 0.7541 0.4474
O ×2 at 0.0000 0.0137 0.3504
Volume 462.7 Å³ per formula unit, formation energy -1.375 eV/atom

---

Cd3Cu10Fe2Sn5Se20
Space group Fmm2 (No. 42), 160 atoms in the conventional cell
Cell: a = 8.158 Å, b = 40.829 Å, c = 11.313 Å
Cd ×8 at 0.5000 0.6011 0.0991
Cd ×4 at 0.5000 0.0000 0.0998
Fe ×8 at 0.5000 0.7998 0.1001
Cu ×8 at 0.7500 0.7500 0.3501
Cu ×16 at 0.7471 0.8480 0.8499
Cu ×16 at 0.2506 0.9494 0.8498
Sn ×8 at 0.0000 0.7981 0.0989
Sn ×8 at 0.5000 0.8982 0.1011
Sn ×4 at 0.5000 0.0000 0.6005
Se ×8 at 0.5000 0.7523 0.9658
Se ×8 at 0.0000 0.6523 0.9680
Se ×8 at 0.5000 0.5491 0.9629
Se ×8 at 0.5000 0.9476 0.9641
Se ×8 at 0.0000 0.8472 0.9611
Se ×16 at 0.7553 0.6012 0.2400
Se ×8 at 0.2566 0.5000 0.2397
Se ×16 at 0.7445 0.7991 0.2295
Volume 942.0 Å³ per formula unit, formation energy -0.462 eV/atom

---

LiVH12P4O18
Space group C2/c (No. 15), 144 atoms in the conventional cell
Cell: a = 8.623 Å, b = 11.862 Å, c = 13.525 Å, β = 98.71 °
Li ×4 at 0.0000 0.4709 0.7500
V ×4 at 0.0000 0.8530 0.7500
P ×8 at 0.5945 0.5811 0.9040
P ×8 at 0.7377 0.5465 0.5813
H ×8 at 0.2535 0.7279 0.7431
H ×8 at 0.8023 0.3217 0.8224
H ×8 at 0.8647 0.7368 0.8864
H ×8 at 0.9349 0.3885 0.9312
H ×8 at 0.9567 0.3128 0.6251
H ×8 at 0.9512 0.7132 0.5910
O ×8 at 0.5848 0.4731 0.8471
O ×8 at 0.7849 0.5087 0.6854
O ×8 at 0.6922 0.4374 0.5123
O ×8 at 0.2110 0.7774 0.7900
O ×8 at 0.8395 0.1835 0.6374
O ×8 at 0.8457 0.6170 0.5319
O ×8 at 0.9682 0.3747 0.8659
O ×8 at 0.9260 0.1135 0.9286
O ×8 at 0.9667 0.7647 0.8753
Volume 341.8 Å³ per formula unit, formation energy -1.789 eV/atom

---

Li2P3NO9
Space group Pbca (No. 61), 120 atoms in the conventional cell
Cell: a = 10.728 Å, b = 12.802 Å, c = 12.711 Å
Li ×8 at 0.5899 0.6824 0.6702
Li ×8 at 0.9024 0.8230 0.8072
P ×8 at 0.8234 0.4138 0.6920
P ×8 at 0.7588 0.5332 0.5032
P ×8 at 0.8101 0.5964 0.8236
N ×8 at 0.5055 0.7337 0.9186
O ×8 at 0.5789 0.8335 0.6784
O ×8 at 0.8085 0.8843 0.6988
O ×8 at 0.6582 0.9973 0.5956
O ×8 at 0.6326 0.9869 0.7868
O ×8 at 0.8250 0.8876 0.9372
O ×8 at 0.6444 0.5957 0.5364
O ×8 at 0.7772 0.5693 0.9462
O ×8 at 0.6937 0.6198 0.7682
O ×8 at 0.9121 0.6738 0.8282
Volume 218.2 Å³ per formula unit, formation energy -1.814 eV/atom

---

CoH20C4SO10
Space group R-3c (No. 167), 648 atoms in the conventional cell
Cell: a = 15.482 Å, c = 29.247 Å
Co ×18 at 0.3395 0.3333 0.0833
H ×36 at 0.4345 0.3505 0.1637
H ×36 at 0.4862 0.5263 0.0920
H ×36 at 0.0869 0.5295 0.4879
H ×36 at 0.2123 0.6260 0.4795
H ×36 at 0.1338 0.5668 0.4316
H ×36 at 0.2942 0.5052 0.0788
H ×36 at 0.4117 0.6173 0.0740
H ×36 at 0.3685 0.5581 0.1281
H ×36 at 0.2542 0.3350 0.1647
H ×36 at 0.1748 0.3152 0.1261
C ×36 at 0.1363 0.5926 0.4664
C ×36 at 0.3702 0.5459 0.0915
+++

Taylor then moved that JMRT not hold a toast this year, and that we study alternatives. Bohrer seconded the motion. Dahlgren asked if we gave exhibitors free tickets to last year's Awards Breakfast. Williams replied that we had given tickets to those who helped with the Awards Breakfast or gave an Award. Dahlgren said we should recognize exhibitors at that time. Martin suggested we send exhibitors personal invitations to stop by the suite individually, on their own schedules. More discussion followed, with the final agreement being that exhibitors would receive letters of invitation to all JMRT events, as well as an invitation to stop by the suite.


AWARDS BREAKFAST chair Clarence Chisholm described plans for the event. It will take place at 7:am Sunday, 7/7/85. Tickets will be $12.00; the theme will tie in with E.J. Josey's “Forging Coalitions for the Public Good." The hoped-for location is the Palmer House; the speaker is to be Rep. Major Owens (D-NY), a librarian. The committee also hopes to supply entertainment to wake up attendees. Chisholm asked the Executive Board to spread word of the event. A news release will be sent out, and a gift selected for the speaker. Kratz said the 3 awards committee chairs would announce their respective winners, and would supply those names to Chisholm.

COGNOTES chair Kathy Moeller-Peiffer thanked her predecessor, Joan Goodsell, for writing such an effective report last year that all Kathy had to do was change the dates! Moeller-Peiffer said COGNOTES is being published on time, and she thanked her four committee members who produced the Midwinter issues.

Cathy Doyle, HANDBOOK chairperson, symbolically ripped the Handbook's Clearinghouse entry, to mark the demise of that committee. Doyle asked people to write her if they still hadn't received their Handbooks, or if they still have the old red binders. She thanked Dahlgren, Goodsell, and John McPherson for xeroxing assistance, and instructed those present to pick up their copies of the new Handbook entries. Doyle said she is launching a campaign to fill up the holes in the Handbook. She advised those officers and committees without entries to seek help from their predecessors, if possible, in order to create accurate descriptions and timetables. She also instructed us to file the entries alphabetically. Doyle said her budget showed no expenditures because she hadn't yet sent the bills to Treasurer Cranmer. She then thanked the Executive Board for the long-sought budget increase.

ORIENTATION chair Randy Wilson described the program for Chicago's Orientation. Speakers are listed on his committee report; Williams will do the introduction to the ALA organizational maze. The program will be followed by an information roundabout, where attendees may talk to represenatives of ALA's various sections, divisions, roundtables, etc. The committee decided against a slide-tape introduction to the host city, as it was too expensive and of questionable effectiveness in the past. The committee will investigate the availability of pamphlets from the Chamber of Commerce, and a program for the Orientation itself will be printed. Kratz brought up the logistics of the information roundabout. His concern was that representatives don't want to attend the whole orientation. Wilson agreed, and said he hoped to keep the program between 2:00-3:30pm. He will contact representatives and ask them to send publicity for the information packet. More discussion followed, with emphasis on the need to make the information roundtable more effective for representatives and attendees.

Karin Ford, chair of the STUDENTS TO ALA PROGRAM AND RECEPTION committee, described her plans for those functions. They will be held Sunday, 7/7; the program is scheduled for 2:00-4:00 pm and the reception follows at ALA headquarters from 4:30- 6:30pm. The program title is “The MLS: For the Public Good or for Our Good?" Ford reviewed her panel and concepts, and expressed the hope that the schedule would leave about half an hour for discussion and questions. Ford reported that SCOLE (Standing Committee on Library Education) had been approached regarding possible cosponsorship, but she had received no solid response yet. The reception at ALA Headquarters will include tours, and the committee is investigating refreshment options. Mary Hicks is doing some initial publicity to library schools

this January.

Ford brought up the problem of the SALA guidebook. Formally its production is SALA responsibility, but Local Arrangements always does it. This year's Local Arrangements committee is all set to produce it, according to chair Carol Rickert. Ford wondered if the guide should be switched officially to Local Arrangements? Hicks explained that SALA has produced it in the past with an emphasis on inexpensive food and recreation. Hicks said she'd hate to see the guidebook leave SALA. Cimbala said that SALA has grown from a reception only to a reception preceded by a major program. Demands on the committee are great as it is, she continued, and only one committee member, Betty McCartney, is a Chicago resident. Coincidentally, she is also on Local Arrangements, and will participate in guidebook production regardless of which committee does it. But if SALA has the responsibility, McCartney will have to produce the guidebook alone. Kratz responded that Dahlgren doesn't plan to continue the SALA program next year; maybe this isn't a concern. Rickert said the guidebook tends to be a hot item—it has broader appeal than just to students. A good one can be used again at Chicago's Midwinter meeting. Discussion of the guidebook's versatility followed. Kratz suggested that Local Arrangements do the guidebook this year because of the SALA program. Dahlgren agreed, and stated his plan to emphasize consolidation of responsibilities to reduce the financial and schedule burdens. Ford wondered how the funding, which will come from exhibitor support and the budget, will be handled for the guidebook. Kratz said SALA still will officially pay for it, but Fred Pachman needs to be informed about the arrangement. Taylor inquired about SCOLE cosponsorship. Ford explained that SALA committee members had been in touch with SCOLE since last January; a decision was expected from SCOLE during Midwinter or shortly thereafter.

GRASSROOTS GRANT chair Valerie Platz submitted her report. Thirty-six state contacts have been named for the year, and 15 library school students have received grants. Recipients were announced in the January 1985 issue of FOOTNOTES.

Joan Goodsell of the NOMINATING COMMITTEE presented her committee's slate for the 1985-86 elections. Nominees are: Vice President /Preisdent Elect: Elinor Barrett, Bobbi Walters. Secretary: Cathy Doyle, Lynda Wellborn. Directors: Myrtis Cochran Collins, Cynthia Comer, Larayne Dallas and Erlene Bishop Killeen. For Council: by petition: Diane Bisom, Elaine Franco, Mary Mayer-Hennelly; through ALA nominating committee: Jeanette Larson; Beverly Martin, Kathy Moeller-Peiffer and Becky Taylor.

Karen Bohrer, chair of the AD HOC COMMITTEE ON NOMINATING

PROCEDURES asked if we should discuss the nominations procedure: does it really work? Kratz suggested we table discussion and have the Executive Board review Bohrer's report on the procedure. Barrett moved that we table discussion on the committee's report until Monday, 1/7, when it would be taken up as Old Business.

Cimbala seconded the motion; it carried by unanimous vote.

FUNDRAISING chair Janice Woo discussed fundraising efforts. She asked if the JMRT mugs on sale at the ALA store should be reduced for sale on the last day? She also brought up the suggestion of selling poster mailing tubes at the Annual Conference. They are available for 25 cents each--we could sell them for 50 cents. We would earn $250 profit if we sold 1,000 tubes. There are two problems, however, rumors persist that there will be no professional booths in Chicago, and tubes may have been given away in the past. Discussion followed regarding the availability of a JMRT booth vs. selling items in the ALAstore. Another consideration was what kinds of items are good fundraisers vs. those which promote membership. Kratz asked Woo to find out if the JMRT mugs were selling at Midwinter. Bohrer moved that we table discussion on fundraising until Monday. Taylor seconded the motion, which passed unanimously.

The POLITICAL APPRENTICESHIP GRANT was discussed next. Williams offered some history of the grant, the purpose of which was to involve young ALA members in the political process. However, it was considered a lobby training program, so JMRT was unable to obtain funding for the grant. Several proposals were submitted to the ALA Goals Committee since 1981, all of which were rejected. Funding alternatives should be found. Williams moved that we rescind the proposal to resubmit again a Political Apprenticeship Grant proposal to the ALA Goals Committee. Dahlgren seconded the motion, which carried unanimously.

Dahlgren moved that we extend the meeting to 10: 30pm. Bohrer seconded his motion. It passed unanimously.

Returning to Fundraising, Woo expressed concern over raising money for FOOTNOTES. Getting companies to support its publication is difficult, as FOOTNOTES is a JMRT operating expense. Alternatives were discussed, from corporate grants to consolidation of ALA publishing efforts.


SCHOLARSHIP chairman Jim Kopp said he would bring his report on Monday. He announced that the ALA Awards Committee had “blessed” the JMRT/EBSCO Scholarship. Donna Cranmer moved that we table discussion until Monday. Taylor seconded the motion. It passed unanimously.

Anders Dahlgren, in his capacity as Liaisons Coordinator, asked if the liaisons can replace the Clearinghouse in its placement role. He commented that the Committee on Governance was also considering that option.

Larayne Dallas reported on BETA PHI MU activities this fall, and called for suggestions on how JMRT might promote BETA PHI MU.

LAMA PAS Liaison Melissa Lanning reported that the organization had no program for this year, although a session on Equal Employment Opportunity/ Affirmative Action for the first time supervisor is planned for the future. If JMRTers are interested in joining LAMA, they should see the LAMA display table.

David Jacka, LAMA MEMBERSHIP COMMITTEE Liaison, reported that he attended two committee meetings. Concerns of that group are establishing member service representatives in all 50 states and raising LAMA visibility. Jacka stressed that LAMA is receptive to JMRT interests. President Kratz complimented Jacka on a job well done. He went into his liaison assignment “cold,” and has made a big contribution. Jacka stated that LAMA wants to work with JMRT, but isn't sure how we'll fit in. Kratz said that liaisons can begin writing columns for FOOTNOTES on how to get involved, etc.

LIBRARY EDUCATION ASSEMBLY liaison Diane Cimbala reported that as the LEA had not yet met for 1984-85, she had prepared no written report. However, she asked for JMRT concerns: what kinds of issues does JMRT want LEA to address? A primary concern was the status of library school courses dealing with children's literature, as well as the overall role of children's services.

There being no other liaison reports or new business, President Kratz called for announcements. Killeen announced a meeting of COG, and Hicks suggested that everyone “push” committee brochures. At 10: 20pm, Dahlgren moved we adjourn. Bohrer seconded the motion, and it passed unanimously.

Respecfully submitted,

Diane J . Cimbala